Cracking the code
This year’s Google I/O puzzle challenges players to manipulate light and color through prisms to unlock sectors of the game world. Beyond the core game loop, a new dimension was added to the gameplay–bonus worlds hidden behind riddles generated with the Gemini API. This blog will review how we built it!
The Gemini integration: A creative and scalable solution
Hidden tiles are dynamically placed on the map as Gemini models generate unique riddles for players to solve and find them. The goal? To create higher engagement by incentivizing players to explore new dimensions of the puzzle built with AI.
Rather than manually hardcoding 100s of possible secret tile locations and corresponding riddles, we used AI to help us scale the feature in a way that was challenging and unique.
Our solution: Dynamic riddle generation
To leverage Gemini’s strengths, we devised a solution that combined algorithmic precision with AI-powered creativity. A backend algorithm placed hidden tiles on the map and generated a prompt for the Gemini API based on the game rules describing the location with three simple instructions. This ensured that every riddle had a logical solution within the game’s framework. We used Gemini to transform the algorithmically generated answer into a clever riddle.
Algorithmic prompt generation
Based on the game’s rules we programmatically determined a “secret location” on the game board that was used as the prompt for Gemini. This ensured that the answer to each riddle was always valid and solvable.
// Finds a new hiding spot for the Gemini token and generates a clue string
getHiddenLocation() {
const geminiCluePositions = GameWorld.getCluePositions() // Returns positions that are designated as a "Clue" tile. We tag important tiles when designing a level. These are generally tiles that are not movable by the player.
// We get all the tiles positions in the level, a position is a simple XY coordinate
const secretLocations = GameWorld.getAllTilePositions()
// we remove tiles that are not adjacent to a clue position...
.filter((tileA) => geminiCluePositions.some((tileB) => GameWorld.isNextTo(tileA, tileB)))
// we remove invalid positions, such as tiles that are not empty
.filter(({gridX, gridY}) => GameWorld.isValidGeminiPosition(gridX, gridY))
// we randomly choose a hiding spot
const randomPosition = secretLocations[Math.floor(Math.random() * secretLocations.length)]
const randomTile = Gameworld.getTileByPosition(randomPosition)
// now that we have a hiding spot, we generate a clue string
const riddleClues = GameWorld.generateGeminiRiddleClues(tilePosition)
return {
position: randomPosition,
clues: riddleClues,
The output of the algorithm was simple text like:
1. Directly below a wall.
2. Exactly 2 tiles away from a rainbow node.
3. In the first sector.
Gemini riddle creation
With a consistent structure for the prompt to be generated, we then turned to the Gemini API to create a riddle that cryptically described the secret tile’s location. By prompting Gemini with the necessary context and constraints, we were able to create engaging and challenging riddles that were consistently formatted in a way our front end application could display them to users.
// Build a prompt based on the tile position. We always output 3 rules in this order:
// Clue 1. The type of one adjacent tile to the secret location
// Clue 2. The sector which contains the secret location
// Clue 3. The closest color node to the secret location, and exactly how many tiles away it is.
generateGeminiRiddleClues(tilePosition) {
const adjacentTiles = GameWorld.getAdjacentTiles(tilePosition) // Get the left, right, top and bottom neighboring tiles
const locationSector = GameWorld.getTileSector(tilePosition) // get the "sector" of the tile. Levels are divided in sectors or 'chunks' by the level designer.
const nodeTiles = GameWorld.getAllNodeTiles() // get every 'Node' tile in the level
// clue 1
const randomAdjacentTile = adjacentTiles[Math.floor(Math.random() * adjacentTiles.length)]
const direction = GameWorld.getDirection(randomAdjacentTile, tilePosition)
const randomTileType = randomAdjacentTile.type
const firstClue = `Directly ${direction} a ${randomTileType} tile` // e.g. "Directly above a wall tile"
// clue 2
const secondClue = `In sector ${locationSector}` // e.g. "In sector 3"
// clue 3
const closestNode = nodeTiles.reduce((closest, node) => {
const distance = GameWorld.getDistance(node.position, tilePosition)
if (distance closest.distance) {
return {node, distance}
return closest
}, {node: null, distance: Infinity})
const thirdClue = Exactly ${distance} tiles away from a ${closestNode.node.color} node`
const clues = `1. ${firstClue}. 2. ${secondClue}. 3. ${thirdClue}.`
return clues
The resulting riddle was then:
I stand directly below a wall so high,
Two tiles from a rainbow node, I lie.
Within the first sector, my place you’ll see,
Solve this and claim the token’s victory.
Why riddles?
Riddles are inherently cryptic and fun, plus a degree of ambiguity is expected. This allowed us to embrace the occasional “red herring” or unexpected turn of phrase that might arise from AI generated output. Furthermore, riddles engage players’ reasoning skills, encouraging them to think creatively and apply their knowledge of the game’s rules, analyzing the layout of the board as they search for the hidden tile.
Ensuring consistency in LLM generated output with System Instructions
Working with AI comes with its own set of challenges. One of the most significant is the tendency for AI to “hallucinate” or deviate from provided rules. We mitigated this risk by programmatically generating a prompt, providing examples and a defined JSON output in the System Instructions for the prompt:
**Important Instructions:**
- Respond **only** with the JSON object in the exact format specified.
- Do **not** include any explanations, code blocks, or additional text.
- Do **not** enclose the JSON in triple backticks or any markdown formatting.
- Ensure all strings in the JSON are properly escaped.
- Escape special characters like newlines (`\\n`), tabs (`\\t`), and quotation marks (`\\"`) within strings.
- Do not use single quotes; use double quotes for all JSON keys and string values.
- Ensure the JSON is valid and parsable.
We also leaned into the human capacity for reasoning. Players are adept at interpreting and deciphering cryptic clues. By creating riddles that required logical deduction, we empowered players to overcome any potential inconsistencies in AI output. Ultimately, it was about finding the right balance between AI-generated content and human ingenuity.
Build with the Gemini API in your apps today
This year marked a milestone: the first Google I/O puzzle featuring the Gemini API. For our design and engineering teams, it was more than just integration—it was a thoughtful exploration into a new era of collaborative creation with AI. We weren’t just building a feature; we were pioneering a new approach to interactive experiences. As you consider bringing the Gemini API into your own projects, remember these three key lessons in determining your approach:
- Creativity: Leverage AI in your products for dynamic content generation, scalability, and automation in ways you haven’t been able to before.
- Design: Test writing effective prompts and create prototypes in Google AI Studio to test your results with different Gemini models and capabilities.
- Implementation: Write detailed System Instructions to define output format with examples of your desired model response to make your output more structured and consistent in a way your application can interpret.
AI is changing how users interact with our apps and games, opening doors to new and exciting user experiences.
Join us online for Google I/O May 20-21, for this year’s exciting announcements streaming live from Shoreline Amphitheatre in Mountain View. We encourage you to experiment with Gemini and explore its potential to create more helpful and fun experiences for your users; the possibilities are endless.

Task:
Keep only the lines further down with "Fc1cc".

Data:
'''
Relaxed molecules: calculated positions (Å); atoms in the order of the SMILES, hydrogens last

19
C6H11NO
C -1.114 -1.052 1.647
N 0.274 -0.624 1.541
C 0.562 0.322 0.734
C 1.986 0.768 0.621
C -0.437 1.039 -0.148
C -0.620 0.396 -1.502
C -0.264 -0.990 -1.796
O 0.564 0.093 -2.239
H -1.155 -1.948 2.259
H -1.564 -1.275 0.678
H -1.722 -0.286 2.134
H 2.077 1.814 0.923
H 2.312 0.702 -0.417
H 2.621 0.154 1.253
H -0.103 2.066 -0.310
H -1.412 1.088 0.338
H -1.397 0.850 -2.110
H 0.175 -1.600 -1.017
H -0.783 -1.517 -2.587

Bonds of each atom but hydrogen, with their lengths:
C1: N2 1.456, H9 1.086, H10 1.091, H11 1.093
N2: C1 1.456, C3 1.276
C3: N2 1.276, C4 1.496, C5 1.513
C4: C3 1.496, H12 1.093, H13 1.090, H14 1.086
C5: C3 1.513, C6 1.510, H15 1.092, H16 1.091
C6: C5 1.510, C7 1.461, O8 1.427, H17 1.086
C7: C6 1.461, O8 1.433, H18 1.082, H19 1.083
O8: C6 1.427, C7 1.433

Double bond: N2=C3

N2=C3 Z: C1 and C5 on the same side

SMILES: C/N=C(/C)C[C@@H]1CO1


19
C7H10NP
C 3.959 -2.417 -0.678
C 2.796 -2.717 -0.537
N 1.544 -3.181 -0.392
C 0.568 -2.358 -0.218
C 0.656 -0.909 -0.152
C -0.437 -0.150 0.037
P -0.370 1.663 0.136
C -1.314 1.874 1.701
C -1.724 2.046 -1.050
H 4.977 -2.147 -0.801
H -0.416 -2.803 -0.110
H 1.636 -0.458 -0.257
H -1.404 -0.644 0.137
H -1.546 2.932 1.833
H -2.246 1.306 1.695
H -0.703 1.553 2.542
H -1.390 1.840 -2.065
H -1.964 3.107 -0.979
H -2.624 1.466 -0.843

Bonds of each atom but hydrogen, with their lengths:
C1: C2 1.209, H10 1.060
C2: C1 1.209, N3 1.343
N3: C2 1.343, C4 1.288
C4: N3 1.288, C5 1.453, H11 1.085
C5: C4 1.453, C6 1.344, H12 1.084
C6: C5 1.344, P7 1.817, H13 1.090
P7: C6 1.817, C8 1.840, C9 1.840
C8: P7 1.840, H14 1.091, H15 1.091, H16 1.088
C9: P7 1.840, H17 1.088, H18 1.090, H19 1.091

Double bonds: N3=C4, C5=C6
Triple bond: C1#C2

N3=C4 Z: C2 and C5 on the same side
C5=C6 E: C4 and P7 on opposite sides

SMILES: C#C/N=C\C=C\P(C)C

* * *

# Calculated bond strengths (isolated molecules, 298.15 K, ±0.5 kcal/mol)

## COC(=O)c1ncon1

bond	radicals formed	bond dissociation enthalpy (kcal/mol)
C-H	COC(=O)c1n[c]on1 + [H]	119.8
C-C	CO[C]=O + [c]1ncon1	107.2
C-O	C[O] + O=[C]c1ncon1	100.9
C-H	[CH2]OC(=O)c1ncon1 + [H]	99.7
C-O	[CH3] + [O]C(=O)c1ncon1	89.9

## NCc1cc(C(F)(F)F)no1

bond	radicals formed	bond dissociation enthalpy (kcal/mol)
C-H	NCc1[c]c(C(F)(F)F)no1 + [H]	122.6
C-F	NCc1cc([C](F)F)no1 + [F]	120.4
C-C	NCc1c[c]no1 + F[C](F)F	110.4
C-C	[CH2]N + FC(F)(F)c1c[c]on1	105.7
N-H	[NH]Cc1cc(C(F)(F)F)no1 + [H]	100.7
C-H	N[CH]c1cc(C(F)(F)F)no1 + [H]	80.5
C-N	[NH2] + [CH2]c1cc(C(F)(F)F)no1	73.4

## OCc1cccc(OCBr)c1

bond	radicals formed	bond dissociation enthalpy (kcal/mol)
C-H	OCc1[c]ccc(OCBr)c1 + [H]	113.8
C-H	OCc1[c]c(OCBr)ccc1 + [H]	113.4
C-H	OCc1cc[c]c(OCBr)c1 + [H]	113.3
C-H	OCc1c[c]cc(OCBr)c1 + [H]	112.9
O-H	[O]Cc1cccc(OCBr)c1 + [H]	105.1
C-O	OCc1c[c]ccc1 + [O]CBr	100.3
C-C	[CH2]O + BrCOc1c[c]ccc1	99.4
C-H	OCc1cccc(O[CH]Br)c1 + [H]	97.5
C-H	O[CH]c1cccc(OCBr)c1 + [H]	83.0
C-O	[OH] + [CH2]c1cccc(OCBr)c1	81.4
C-Br	[CH2]Oc1cccc(CO)c1 + [Br]	68.4
C-O	[O]c1cccc(CO)c1 + [CH2]Br	66.3

## C#CCC1CCC(c2ccc(F)cc2)C1=O

bond	radicals formed	bond dissociation enthalpy (kcal/mol)
C-H	[C]#CCC1CCC(c2ccc(F)cc2)C1=O + [H]	133.1
C-F	C#CCC1CCC(c2cc[c]cc2)C1=O + [F]	126.7
C-C	[C]#C + [CH2]C1CCC(c2ccc(F)cc2)C1=O	125.5
C-H	C#CCC1CCC(c2c[c]c(F)cc2)C1=O + [H]	115.0
C-H	C#CCC1CCC(c2[c]cc(F)cc2)C1=O + [H]	111.9
C-H	C#CCC1[CH]CC(c2ccc(F)cc2)C1=O + [H]	98.4
C-H	C#CCC1C[CH]C(c2ccc(F)cc2)C1=O + [H]	98.4
C-C	C#CCC1CC[CH]C1=O + Fc1cc[c]cc1	94.0
'''

Answer:
C-C	C#CCC1CC[CH]C1=O + Fc1cc[c]cc1	94.0